== Request ==
Copy the lines further down exactly.

== Material ==
'''
## Relaxed crystal structures (calculated, from a machine-learned potential, ±5 kJ/mol per atom)

### Mg16PtAl12
Space group Cm (No. 8), 58 atoms in the conventional cell
Cell: a = 10.425 Å, b = 14.538 Å, c = 8.977 Å, β = 124.23 °
Mg ×2 at 0.5055 0.5000 0.0076; neighbours 10 Al at 3.07–3.22 Å, 4 Mg at 3.14–3.35 Å
Mg ×2 at 0.8052 0.5000 0.7020; neighbours 5 Al at 2.92–3.10 Å, 7 Mg at 3.05–3.12 Å
Mg ×2 at 0.4888 0.5000 0.6470; neighbours 1 Pt at 2.75 Å, 4 Mg at 2.97–3.14 Å, 6 Al at 3.01–3.13 Å
Mg ×2 at 0.8871 0.5000 0.3288; neighbours 1 Pt at 2.92 Å, 6 Al at 2.96–3.27 Å, 5 Mg at 3.09–3.35 Å
Mg ×4 at 0.0425 0.3783 0.0194; neighbours 5 Al at 2.83–3.18 Å, 6 Mg at 2.96–3.38 Å, 1 Pt at 3.10 Å
Mg ×4 at 0.9402 0.3470 0.5981; neighbours 5 Al at 2.84–3.22 Å, 7 Mg at 3.05–3.33 Å
Mg ×4 at 0.3409 0.3410 0.3991; neighbours 1 Pt at 2.75 Å, 5 Al at 2.83–3.14 Å, 7 Mg at 2.97–3.44 Å
Mg ×4 at 0.3203 0.3244 0.0041; neighbours 5 Mg at 3.03–3.44 Å, 6 Al at 3.04–3.14 Å
Mg ×4 at 0.0121 0.3110 0.3092; neighbours 5 Al at 2.82–3.22 Å, 7 Mg at 2.96–3.21 Å, 1 Pt at 3.16 Å
Mg ×4 at 0.1951 0.7978 0.6763; neighbours 5 Al at 2.86–3.04 Å, 7 Mg at 3.03–3.38 Å
Al ×2 at 0.3178 0.5000 0.1943; neighbours 1 Pt at 2.57 Å, 3 Al at 2.72–2.74 Å, 7 Mg at 2.88–3.21 Å
Al ×2 at 0.1381 0.5000 0.8285; neighbours 3 Al at 2.72–2.73 Å, 8 Mg at 2.95–3.21 Å
Al ×4 at 0.7551 0.4075 0.9773; neighbours 3 Al at 2.69–2.72 Å, 7 Mg at 2.83–3.10 Å
Al ×4 at 0.2220 0.4072 0.6310; neighbours 1 Pt at 2.60 Å, 3 Al at 2.70–2.73 Å, 7 Mg at 2.82–3.27 Å
Al ×4 at 0.0928 0.9054 0.3614; neighbours 3 Al at 2.65–2.75 Å, 7 Mg at 2.86–3.22 Å
Al ×4 at 0.1789 0.8124 0.1777; neighbours 3 Al at 2.65–2.72 Å, 8 Mg at 2.83–3.27 Å
Al ×4 at 0.9891 0.8101 0.8119; neighbours 3 Al at 2.70–2.72 Å, 8 Mg at 2.84–3.22 Å
Pt ×2 at 0.1822 0.5000 0.3607; neighbours 3 Al at 2.57–2.60 Å, 8 Mg at 2.75–3.16 Å
Volume 562.4 Å³ per formula unit, formation energy -277 kJ/mol

### MgPt2Al
Space group I4/mmm (No. 139), 8 atoms in the conventional cell
Cell: a = 4.076 Å, c = 6.990 Å
Mg ×2 at 0.0000 0.0000 0.0000; neighbours 8 Pt at 2.68 Å, 4 Al at 2.88 Å
Al ×2 at 0.0000 0.0000 0.5000; neighbours 8 Pt at 2.68 Å, 4 Mg at 2.88 Å
Pt ×4 at 0.5000 0.0000 0.2500; neighbours 4 Al at 2.68 Å, 4 Mg at 2.68 Å, 4 Pt at 2.88 Å
Volume 58.1 Å³ per formula unit, formation energy -350 kJ/mol

### MgRh2Al
Space group Fm-3m (No. 225), 16 atoms in the conventional cell
Cell: a = 6.020 Å
Mg ×4; neighbours 8 Rh at 2.61 Å, 6 Al at 3.01 Å
Al ×4; neighbours 8 Rh at 2.61 Å, 6 Mg at 3.01 Å
Rh ×8; neighbours 4 Mg at 2.61 Å, 4 Al at 2.61 Å, 6 Rh at 3.01 Å
Volume 54.5 Å³ per formula unit, formation energy -323 kJ/mol
Same arrangement of atoms: Rh2CdGa, CrMn2Ru, Tm2PdPt, Ti2MoAl

### Mg17RhAl11
Space group Cm (No. 8), 58 atoms in the conventional cell
Cell: a = 10.412 Å, b = 14.739 Å, c = 8.921 Å, β = 124.87 °
Mg ×2; neighbours 1 Rh at 2.78 Å, 4 Al at 2.97–3.25 Å, 8 Mg at 2.99–3.37 Å
Mg ×2; neighbours 5 Mg at 2.97–3.37 Å, 6 Al at 3.09–3.12 Å, 1 Rh at 3.40 Å
Mg ×2; neighbours 5 Al at 2.88–3.13 Å, 8 Mg at 3.04–3.48 Å
Mg ×2; neighbours 7 Mg at 3.01–3.48 Å, 6 Al at 3.03–3.17 Å
Mg ×2; neighbours 1 Rh at 3.00 Å, 4 Mg at 3.02–3.24 Å, 11 Al at 3.07–3.23 Å
Mg ×4; neighbours 4 Al at 2.88–3.01 Å, 7 Mg at 2.95–3.18 Å, 1 Rh at 3.14 Å
Mg ×4; neighbours 4 Al at 2.83–3.21 Å, 1 Rh at 2.85 Å, 8 Mg at 2.97–3.31 Å
Mg ×4; neighbours 5 Al at 2.88–3.19 Å, 7 Mg at 3.01–3.18 Å
Mg ×4; neighbours 1 Rh at 2.93 Å, 5 Al at 2.94–3.08 Å, 5 Mg at 2.95–3.31 Å
'''

== Reply ==
## Relaxed crystal structures (calculated, from a machine-learned potential, ±5 kJ/mol per atom)

### Mg16PtAl12
Space group Cm (No. 8), 58 atoms in the conventional cell
Cell: a = 10.425 Å, b = 14.538 Å, c = 8.977 Å, β = 124.23 °
Mg ×2 at 0.5055 0.5000 0.0076; neighbours 10 Al at 3.07–3.22 Å, 4 Mg at 3.14–3.35 Å
Mg ×2 at 0.8052 0.5000 0.7020; neighbours 5 Al at 2.92–3.10 Å, 7 Mg at 3.05–3.12 Å
Mg ×2 at 0.4888 0.5000 0.6470; neighbours 1 Pt at 2.75 Å, 4 Mg at 2.97–3.14 Å, 6 Al at 3.01–3.13 Å
Mg ×2 at 0.8871 0.5000 0.3288; neighbours 1 Pt at 2.92 Å, 6 Al at 2.96–3.27 Å, 5 Mg at 3.09–3.35 Å
Mg ×4 at 0.0425 0.3783 0.0194; neighbours 5 Al at 2.83–3.18 Å, 6 Mg at 2.96–3.38 Å, 1 Pt at 3.10 Å
Mg ×4 at 0.9402 0.3470 0.5981; neighbours 5 Al at 2.84–3.22 Å, 7 Mg at 3.05–3.33 Å
Mg ×4 at 0.3409 0.3410 0.3991; neighbours 1 Pt at 2.75 Å, 5 Al at 2.83–3.14 Å, 7 Mg at 2.97–3.44 Å
Mg ×4 at 0.3203 0.3244 0.0041; neighbours 5 Mg at 3.03–3.44 Å, 6 Al at 3.04–3.14 Å
Mg ×4 at 0.0121 0.3110 0.3092; neighbours 5 Al at 2.82–3.22 Å, 7 Mg at 2.96–3.21 Å, 1 Pt at 3.16 Å
Mg ×4 at 0.1951 0.7978 0.6763; neighbours 5 Al at 2.86–3.04 Å, 7 Mg at 3.03–3.38 Å
Al ×2 at 0.3178 0.5000 0.1943; neighbours 1 Pt at 2.57 Å, 3 Al at 2.72–2.74 Å, 7 Mg at 2.88–3.21 Å
Al ×2 at 0.1381 0.5000 0.8285; neighbours 3 Al at 2.72–2.73 Å, 8 Mg at 2.95–3.21 Å
Al ×4 at 0.7551 0.4075 0.9773; neighbours 3 Al at 2.69–2.72 Å, 7 Mg at 2.83–3.10 Å
Al ×4 at 0.2220 0.4072 0.6310; neighbours 1 Pt at 2.60 Å, 3 Al at 2.70–2.73 Å, 7 Mg at 2.82–3.27 Å
Al ×4 at 0.0928 0.9054 0.3614; neighbours 3 Al at 2.65–2.75 Å, 7 Mg at 2.86–3.22 Å
Al ×4 at 0.1789 0.8124 0.1777; neighbours 3 Al at 2.65–2.72 Å, 8 Mg at 2.83–3.27 Å
Al ×4 at 0.9891 0.8101 0.8119; neighbours 3 Al at 2.70–2.72 Å, 8 Mg at 2.84–3.22 Å
Pt ×2 at 0.1822 0.5000 0.3607; neighbours 3 Al at 2.57–2.60 Å, 8 Mg at 2.75–3.16 Å
Volume 562.4 Å³ per formula unit, formation energy -277 kJ/mol

### MgPt2Al
Space group I4/mmm (No. 139), 8 atoms in the conventional cell
Cell: a = 4.076 Å, c = 6.990 Å
Mg ×2 at 0.0000 0.0000 0.0000; neighbours 8 Pt at 2.68 Å, 4 Al at 2.88 Å
Al ×2 at 0.0000 0.0000 0.5000; neighbours 8 Pt at 2.68 Å, 4 Mg at 2.88 Å
Pt ×4 at 0.5000 0.0000 0.2500; neighbours 4 Al at 2.68 Å, 4 Mg at 2.68 Å, 4 Pt at 2.88 Å
Volume 58.1 Å³ per formula unit, formation energy -350 kJ/mol

### MgRh2Al
Space group Fm-3m (No. 225), 16 atoms in the conventional cell
Cell: a = 6.020 Å
Mg ×4; neighbours 8 Rh at 2.61 Å, 6 Al at 3.01 Å
Al ×4; neighbours 8 Rh at 2.61 Å, 6 Mg at 3.01 Å
Rh ×8; neighbours 4 Mg at 2.61 Å, 4 Al at 2.61 Å, 6 Rh at 3.01 Å
Volume 54.5 Å³ per formula unit, formation energy -323 kJ/mol
Same arrangement of atoms: Rh2CdGa, CrMn2Ru, Tm2PdPt, Ti2MoAl

### Mg17RhAl11
Space group Cm (No. 8), 58 atoms in the conventional cell
Cell: a = 10.412 Å, b = 14.739 Å, c = 8.921 Å, β = 124.87 °
Mg ×2; neighbours 1 Rh at 2.78 Å, 4 Al at 2.97–3.25 Å, 8 Mg at 2.99–3.37 Å
Mg ×2; neighbours 5 Mg at 2.97–3.37 Å, 6 Al at 3.09–3.12 Å, 1 Rh at 3.40 Å
Mg ×2; neighbours 5 Al at 2.88–3.13 Å, 8 Mg at 3.04–3.48 Å
Mg ×2; neighbours 7 Mg at 3.01–3.48 Å, 6 Al at 3.03–3.17 Å
Mg ×2; neighbours 1 Rh at 3.00 Å, 4 Mg at 3.02–3.24 Å, 11 Al at 3.07–3.23 Å
Mg ×4; neighbours 4 Al at 2.88–3.01 Å, 7 Mg at 2.95–3.18 Å, 1 Rh at 3.14 Å
Mg ×4; neighbours 4 Al at 2.83–3.21 Å, 1 Rh at 2.85 Å, 8 Mg at 2.97–3.31 Å
Mg ×4; neighbours 5 Al at 2.88–3.19 Å, 7 Mg at 3.01–3.18 Å
Mg ×4; neighbours 1 Rh at 2.93 Å, 5 Al at 2.94–3.08 Å, 5 Mg at 2.95–3.31 Å